
14 August 2012

Like Rats from a Sinking Ship, Ex-Pats and the Super Rich Are Looking to Desert China

After some 23 years in China, and this year, 20 with the firm I established, Dezan Shira & Associates, it is time to move on. But why? China has been very good to me of course, it took a 30 year old with no real sense of direction in his career and turned him into a millionaire entrepreneur with offices around the world. So why change that?

... there is never really just one simple reason for leaving a country one has resided in for a long time, although I have seen many expats after awhile become disenchanted and even cynical about China in particular. “If you don’t like it, leave” chant the slightly more patriotic of our Chinese friends. And they’re right, albeit up to a point. And the disenchantments about China are many and varied... _Chris Devonshire-Ellis "Why I'm Leaving China

Mark Kitto goes into even more depth in discussing his reasons for leaving China after many years there:’ll never become Chinese, no matter how hard you try, or want to, or think you ought to. I wanted to be Chinese, once. I don’t mean I wanted to wear a silk jacket and cotton slippers, or a Mao suit and cap and dye my hair black and proclaim that blowing your nose in a handkerchief is disgusting. I wanted China to be the place where I made a career and lived my life. For the past 16 years it has been precisely that. But now I will be leaving.

I won’t be rushing back either. I have fallen out of love, woken from my China Dream. “But China is an economic miracle: record number of people lifted out of poverty in record time… year on year ten per cent growth… exports… imports… infrastructure… investment…saved the world during the 2008 financial crisis…” The superlatives roll on. We all know them, roughly.

Don’t you think, with all the growth and infrastructure, the material wealth, let alone saving the world like some kind of financial whizz James Bond, that China would be a happier and healthier country? At least better than the country emerging from decades of stultifying state control that I met and fell in love with in 1986 when I first came here as a student? I don’t think it is. _Mark Kitto: You'll Never Be Chinese
Kitto goes on to describe the ugly and rising strain of xenophobic nationalism sweeping across China. This xenophobia appears to be the best tool China's leaders have to keep the giant empire from spinning apart in a centrifugal cataclysm of corrupt alienation. Read the article to understand what I mean.

The text is interrupted here by a data listing:
/*
# Crystal structure (calculated, from a machine-learned potential, ±3 kJ/mol per atom)

### Li2VP2O7
Space group P1 (No. 1), 48 atoms in the conventional cell
Cell: a = 6.517 Å, b = 9.189 Å, c = 10.146 Å, α = 66.82 °, β = 88.20 °, γ = 73.11 °
Li ×1 at 0.9535 0.2441 0.4779; neighbours 4 O at 1.95–2.38 Å
Li ×1 at 0.3498 0.0802 0.3797; neighbours 4 O at 1.87–2.19 Å
Li ×1 at 0.4149 0.4874 0.0366; neighbours 5 O at 1.92–2.34 Å
Li ×1 at 0.7842 0.1240 0.8403; neighbours 4 O at 2.06–2.30 Å
Li ×1 at 0.8322 0.4849 0.9686; neighbours 5 O at 1.99–2.25 Å
Li ×1 at 0.1048 0.9077 0.0770; neighbours 4 O at 1.98–2.15 Å
Li ×1 at 0.6677 0.9208 0.6180; neighbours 4 O at 1.91–2.32 Å
Li ×1 at 0.0828 0.8527 0.4907; neighbours 3 O at 1.88–2.10 Å
V ×1 at 0.6316 0.5068 0.2582; neighbours 6 O at 2.09–2.16 Å
V ×1 at 0.2743 0.0944 0.7721; neighbours 6 O at 2.08–2.31 Å
V ×1 at 0.7184 0.8930 0.2291; neighbours 6 O at 2.08–2.29 Å
V ×1 at 0.3780 0.4833 0.7545; neighbours 6 O at 2.07–2.19 Å
P ×1 at 0.9208 0.1845 0.2029; neighbours 4 O at 1.51–1.63 Å
P ×1 at 0.3037 0.1828 0.0560; neighbours 4 O at 1.50–1.62 Å
P ×1 at 0.4406 0.2930 0.5374; neighbours 4 O at 1.50–1.58 Å
P ×1 at 0.8826 0.4366 0.7073; neighbours 4 O at 1.49–1.60 Å
P ×1 at 0.1305 0.5430 0.3013; neighbours 4 O at 1.51–1.63 Å
P ×1 at 0.5663 0.7073 0.4707; neighbours 4 O at 1.50–1.58 Å
P ×1 at 0.6892 0.8053 0.9466; neighbours 4 O at 1.50–1.62 Å
P ×1 at 0.0798 0.7971 0.8099; neighbours 4 O at 1.50–1.63 Å
O ×1 at 0.8991 0.0569 0.1506; neighbours 1 P at 1.51 Å, 1 Li at 1.98 Å, 1 V at 2.08 Å
O ×1 at 0.4269 0.0757 0.2020; neighbours 1 P at 1.51 Å, 1 Li at 1.87 Å, 1 V at 2.08 Å
O ×1 at 0.7176 0.3277 0.1718; neighbours 1 P at 1.51 Å, 1 V at 2.09 Å, 2 Li at 2.20–2.25 Å
O ×1 at 0.0313 0.1046 0.3557; neighbours 1 P at 1.53 Å, 3 Li at 2.03–2.10 Å
O ×1 at 0.9667 0.4525 0.3117; neighbours 1 P at 1.51 Å, 1 Li at 2.02 Å, 1 V at 2.13 Å
O ×1 at 0.0734 0.2794 0.0933; neighbours 2 P at 1.62 Å, 1 Li at 2.04 Å
O ×1 at 0.3617 0.1504 0.5384; neighbours 1 P at 1.54 Å, 2 Li at 1.97–2.32 Å, 1 V at 2.31 Å
O ×1 at 0.9612 0.2640 0.7049; neighbours 1 P at 1.53 Å, 2 Li at 2.06–2.38 Å, 1 V at 2.11 Å
O ×1 at 0.6394 0.3076 0.4611; neighbours 1 P at 1.50 Å, 1 Li at 1.95 Å, 1 V at 2.14 Å
O ×1 at 0.6093 0.6636 0.0400; neighbours 1 P at 1.50 Å, 1 V at 2.09 Å, 2 Li at 2.19–2.34 Å
O ×1 at 0.4660 0.2697 0.6951; neighbours 1 P at 1.54 Å, 2 V at 2.19–2.21 Å, 1 Li at 2.30 Å
O ×1 at 0.3094 0.5109 0.2080; neighbours 1 P at 1.51 Å, 1 Li at 1.92 Å, 1 V at 2.16 Å
O ×1 at 0.2571 0.0810 0.9814; neighbours 1 P at 1.51 Å, 1 Li at 2.03 Å, 1 V at 2.08 Å
O ×1 at 0.7637 0.5473 0.5487; neighbours 2 P at 1.58–1.60 Å
O ×1 at 0.2513 0.4610 0.4633; neighbours 2 P at 1.58–1.63 Å
O ×1 at 0.7278 0.9164 0.0141; neighbours 1 P at 1.51 Å, 1 V at 2.11 Å, 1 Li at 2.15 Å
O ×1 at 0.7116 0.4466 0.8119; neighbours 1 P at 1.52 Å, 1 Li at 1.99 Å, 1 V at 2.16 Å
O ×1 at 0.5478 0.7129 0.3192; neighbours 1 P at 1.52 Å, 2 V at 2.14 Å
O ×1 at 0.3961 0.3180 0.9669; neighbours 1 P at 1.50 Å, 1 Li at 1.98 Å, 1 V at 2.07 Å
O ×1 at 0.3710 0.6920 0.5517; neighbours 1 P at 1.50 Å, 1 Li at 1.96 Å, 1 V at 2.18 Å
O ×1 at 0.0341 0.7256 0.2682; neighbours 1 P at 1.51 Å, 1 V at 2.12 Å, 1 Li at 2.15 Å
O ×1 at 0.6327 0.8590 0.4583; neighbours 1 P at 1.53 Å, 2 Li at 1.96–2.19 Å, 1 V at 2.29 Å
O ×1 at 0.9197 0.7049 0.9138; neighbours 2 P at 1.62 Å, 1 Li at 2.12 Å
O ×1 at 0.0543 0.5042 0.7289; neighbours 1 P at 1.49 Å, 1 V at 2.08 Å
O ×1 at 0.9742 0.8754 0.6574; neighbours 1 P at 1.51 Å, 2 Li at 1.88–1.94 Å
*/

And China's super-rich? They are simply trying to find a way to preserve their assets -- whether obtained honestly or dishonestly.
Wealthy people are leaving China. Many of them are kleptocrats, corrupt officals and financial criminals, and some are seeking havens in the U.S. and Canada...

...up to 18,000 officials had fled China between 1995 and 2008 with stolen assets totaling 800 billion yuan (US$125.7 billion).” Of late this trend and hot money outflows has been rapidly gathering steam.

China has gone full tilt into Ponzi schemes. Now that domestic stock markets are widely considered rife with fraud (China’s eleventh richest businessman jailed for stock fraud), the con men in China have conjured up “wealth management” scams to fleece the public and on a rather colossal scale. These are actively marketed by large banks. _Superwealthy Leaving Country
Much more at the linked story.

China is not alone among emerging nations, in terms of capital and human flight. Once again, Russia's own capital and human flight is picking up steam, worsening the bear's demographic crisis to new depths.

Brian Wang argues that all of this pessimistic talk about China is being overdone.

Read Brian's piece linked above, and the articles he links, then read this.

Meanwhile, be careful where you put your assets, yourself, and the people you care about. You may not always have sufficient warning to get out in time.

More: Rich Chinese parents want to send children overseas for education


  1. Actually what I said was that I was moving on because China is both a ypunger man's game; my business has expanded outside of the country; and I need to promote our China and other Asian services in North America. I continue to invest in China and am categorically NOT deserting it. You got the Rat part right though. I was born in 1960.

  2. Kitto's article was interesting and articulate--but I have to point out, as a longtime expat myself, that expats ALWAYS bitch about their adopted countries and usually ended up returning home burned out, only to realize that home wasn't as great as they remembered in the first place. And if one has spent long enough abroad one never really feels fully at home anywhere, I think. So one has to take all this anecdotal stuff with a large heaping of salt. That being said, there's nothing I've heard that would make me want to be in a position of sending my kid to public school in China.

  3. Chris: Thanks for the comment. Your article is quite diplomatic toward China while pointing out a number of serious problems. There is certainly much that can be "read between the lines," and I will leave it to readers to decide what is being left unsaid.

    PSC: What you say is certainly true. And yet, Kitto was quite specific about how he has been treated by the Chinese authorities at multiple levels, and his sense about where things are headed. Such assertions go beyond the subjective, and can be verified.

    For most of us, home is where we choose to build it. It takes work, wherever you are. Some locations are much more difficult to make a home than others.

  4. Usually culture shock sits in after 3-6 months, not decades after immigrating.

  5. The observation that foreigners in China will never be considered "Chinese" is interesting. I would make a guess that that is true for essentially every country on earth except for the West. Only the white people of Europe and North America are saying that anyone can come to their countries and become one of them. Other countries may be more or less welcoming to foreigners and may be more or less ethnocentric but its really only the white Westerners who are busily taking it to the point that they have a realistic chance (especially Americans) of being dispossessed in their own countries.

    I think it is a lesson that liberal whites are going to have to learn the hard way and that the rest of us whites who aren't liberal are going to have suffer from because of the liberals. It's like the white liberals in South Africa who agitated to end apartheid with the promise that if only whites would share political power without any identity as a distinct people maintaining a country for themselves, that the blacks who outnumber them 20-1 and would immediately have total political power would treat the minority whites as equals and not discriminate. And now those same white liberals are quietly emigrating to Europe and Australia, leaving behind the whites who can't afford to move or can't get permission to enter another, whiter, country.

    There is a fundamental mistake white liberals make about human nature: that identity and peoplehood can be divorced from race and religion and can be arbitrarily redeveloped based on ideology. I think the facts demonstrate that this is not the case. It is like the short-lived experiment in 1930s communist Russia where they tried to take everyone's children away to raise in a central child-raising facility, on the theory that loyalties to family had to be broken up so that loyalty to the state would not be compromised in any way. That ended very quickly. People have a deep inborn attachment to their blood relatives and their ethnic and racial groups are their extended families. White liberals are bringing down real pain on the rest of us with their refusal to acknowledge that. The Chinese have no such illusions.

  6. MM: Leftists are not the only ones displaying an over-reliance on ideology. Religionists do the same thing -- in fact it is western religion which may be largely at fault for creating the western blindness to the dangers of over-rapid immigration of unassimilable populations into western countries.

    That is ironic, since religion could just as easily serve as a conduit of xenophobia and violence against intruders from the outside.

    Religion is ideology, of course.

    At the Al Fin Institute for Better Thinking, we promote the abandonment of ideology in favour of improved, flexible systems of thinking. Needless to say, our representatives are not welcome in China. ;-)


“During times of universal deceit, telling the truth becomes a revolutionary act” _George Orwell